
Thursday 28 June 2012

TNT twit

Happy Thursday and TNT to you!  That's Try New Things - which I have!!

Today I signed up to Twitter and tweeted for the first time!  I've made one tweet, therefore I have become a tweeter, or perhaps a twit?  Whatever they call people who tweet, I am there and you can follow me!!!  I believe I am called "amycansew".  I CAN sew, yes I can, but the ID name I really wanted was long taken so I am lucky to have that ID name!!  Not ideal but that's ok by me!  Here is a link - possibly to me if I do this correctly [I am very very new to this world of twitty tweeting stuff so bear with me as I fudge my way through it all!]: 

So that is what I tried today.  Proud of myself - it means I will might be able to follow the Fat Quarterly gang tonight!  Here is what Lynne of Lily's Quilts blogged today which was what prompted such crazy behaviour from me to become a Twitter member [I am not 'up' on technology so this is a huge thing for me to be doing!!]:
Tonight and every Thursday from 9pm to 10pm, come and join the Fat Quarterly gang for a twitter chat about life, quilting, the universe and everything! Tweet it for us and spread the word.  #fqchat


  1. I am trying - it looks like I can tweet but I'm not sure if I'll be able to keep up if there is a flurry of multiple tweeting!

  2. Yippee for signing up for twitter.

  3. Yay I did it! I somehow managed to get to the tweetchat area and I followed along, sort of!! Yay for trying new things. I'm not a 'twit' afterall!

  4. I don't think I can bring myself to sign up with twitter...I rarely even use Facebook anymore! =D

  5. I'm not going there.....I don't have enough time as it is! I'm sure that you will have fun though! Di x

  6. i like your fabrics. where do you find them? i haven't gone near twitter yet - can't quite bring myself to sign up to another time-waster. but soon i'll probably cave in to the pressure because i'll feel like i'm missing out :) Becca

+++
Crystal structures (calculated, ±3 kJ/mol per atom)

Co3O2F4
Space group C2/m (No. 12), 36 atoms in the conventional cell
Cell: a = 6.261 Å, b = 6.735 Å, c = 9.153 Å, β = 91.26 °
Co ×2 at 0.0000 0.0000 0.0000; neighbours 2 O at 1.84 Å, 4 F at 2.03 Å
Co ×4 at 0.0366 0.0000 0.6683; neighbours 1 O at 1.75 Å, 5 F at 1.97–2.02 Å
Co ×4 at 0.5007 0.0000 0.8444; neighbours 3 O at 1.86–1.99 Å, 3 F at 2.05–2.14 Å
Co ×2 at 0.5000 0.0000 0.5000; neighbours 2 O at 2.00 Å, 4 F at 2.06 Å
O ×4 at 0.7065 0.0000 0.9940; neighbours 3 Co at 1.84–1.99 Å
O ×4 at 0.6833 0.0000 0.3242; neighbours 3 Co at 1.75–2.00 Å
F ×8 at 0.5048 0.6963 0.8316; neighbours 3 Co at 2.01–2.05 Å
F ×4 at 0.5000 0.6930 0.5000; neighbours 3 Co at 2.02–2.07 Å
F ×4 at 0.7212 0.0000 0.6695; neighbours 3 Co at 1.97–2.14 Å
Volume 96.5 Å³ per formula unit, formation energy -1549 kJ/mol

CoO4F2
Space group P1 (No. 1), 28 atoms in the conventional cell
Cell: a = 2.949 Å, b = 9.764 Å, c = 14.818 Å, α = 83.04 °, β = 84.36 °, γ = 89.99 °
Co ×1 at 0.3268 0.2166 0.0876; neighbours 2 O at 1.59–2.53 Å, 4 F at 1.94 Å
Co ×1 at 0.9626 0.6120 0.8335; neighbours 2 O at 1.59–2.48 Å, 4 F at 1.94 Å
Co ×1 at 0.0942 0.2836 0.5600; neighbours 2 O at 1.58–2.52 Å, 4 F at 1.94 Å
Co ×1 at 0.6420 0.7354 0.4764; neighbours 1 O at 1.59 Å, 4 F at 1.94 Å
O ×1 at 0.7514 0.8727 0.2574; neighbours 1 O at 1.20 Å
O ×1 at 0.4616 0.2470 0.8164; neighbours 1 O at 1.21 Å
O ×1 at 0.0160 0.9224 0.7166; neighbours 1 O at 1.20 Å
O ×1 at 0.7345 0.4670 0.2744; neighbours 1 O at 1.21 Å
O ×1 at 0.3242 0.3783 0.0926; neighbours 1 Co at 1.59 Å
O ×1 at 0.3684 0.9124 0.0046; neighbours 1 O at 1.21 Å
O ×1 at 0.0540 0.3763 0.6411; neighbours 1 Co at 1.58 Å
O ×1 at 0.1983 0.2020 0.3490; neighbours 1 O at 1.21 Å
O ×1 at 0.1600 0.1458 0.4265; neighbours 1 O at 1.21 Å, 1 Co at 2.52 Å
O ×1 at 0.5974 0.6301 0.5672; neighbours 1 Co at 1.59 Å
O ×1 at 0.3329 0.9598 0.0764; neighbours 1 O at 1.21 Å, 1 Co at 2.53 Å
O ×1 at 0.9216 0.4916 0.9161; neighbours 1 Co at 1.59 Å
O ×1 at 0.7582 0.5757 0.2259; neighbours 1 O at 1.21 Å
O ×1 at 0.0260 0.8022 0.7057; neighbours 1 O at 1.20 Å, 1 Co at 2.48 Å
O ×1 at 0.4542 0.1228 0.8304; neighbours 1 O at 1.21 Å
O ×1 at 0.7126 0.9092 0.3325; neighbours 1 O at 1.20 Å
F ×1 at 0.7861 0.1609 0.1700; neighbours 2 Co at 1.95 Å
F ×1 at 0.4974 0.5518 0.7629; neighbours 2 Co at 1.94 Å
F ×1 at 0.5752 0.1612 0.5987; neighbours 2 Co at 1.94 Å
F ×1 at 0.1744 0.6647 0.4104; neighbours 2 Co at 1.94 Å
F ×1 at 0.8681 0.2035 0.0039; neighbours 2 Co at 1.94 Å
F ×1 at 0.4439 0.7217 0.8716; neighbours 2 Co at 1.94 Å
F ×1 at 0.6294 0.3683 0.4884; neighbours 2 Co at 1.94 Å
F ×1 at 0.1286 0.8532 0.5038; neighbours 2 Co at 1.94 Å
Volume 105.4 Å³ per formula unit, formation energy -471 kJ/mol

Co2O3F
Space group Cmcm (No. 63), 24 atoms in the conventional cell
Cell: a = 5.990 Å, b = 6.257 Å, c = 5.822 Å
Co ×4 at 0.5000 0.0000 0.0000; neighbours 4 O at 1.82–1.87 Å, 2 F at 2.00 Å
Co ×4 at 0.0000 0.9773 0.2500; neighbours 5 O at 1.81–1.87 Å, 1 F at 1.89 Å
O ×4 at 0.0000 0.3120 0.7500; neighbours 3 Co at 1.81–1.87 Å
O ×8 at 0.8044 0.0000 0.0000; neighbours 3 Co at 1.82–1.87 Å
F ×4 at 0.0000 0.2797 0.2500; neighbours 3 Co at 1.89–2.00 Å
Volume 54.5 Å³ per formula unit, formation energy -709 kJ/mol

Co6O7F5
Space group Pm (No. 6), 18 atoms in the conventional cell
Cell: a = 4.426 Å, b = 8.825 Å, c = 4.436 Å, β = 93.21 °
Co ×2 at 0.9835 0.1743 0.0085; neighbours 3 O at 1.85 Å, 3 F at 1.97–2.05 Å
+++

  7. I'm not on twitter. I can barely keep up with everything as it is with Facebook, Pinterest, Flickr, and many many blogs. Hurray for you though. Starting an new thing is always fun. I like the peak of the block at the top, it's so fun!

The piece is interrupted here by a table of results:
Relaxed crystal structure (computed, machine-learned potential, ±0.03 eV/atom)

CuYO2
Space group R-3m (No. 166), 12 atoms in the conventional cell
Cell: a = 3.515 Å, c = 17.078 Å
Y ×3 at 0.0000 0.0000 0.5000; neighbours 6 O at 2.27 Å
Cu ×3 at 0.6667 0.3333 0.3333; neighbours 2 O at 1.82 Å
O ×6 at 0.3333 0.6667 0.5601; neighbours 1 Cu at 1.82 Å, 3 Y at 2.27 Å
Volume 60.9 Å³ per formula unit, formation energy −2.727 eV/atom

* * *

Relaxed crystal structures

### Cu2Y4O7
Space group C2/m (No. 12), 26 atoms in the conventional cell
Cell: a = 11.977 Å, b = 3.637 Å, c = 8.274 Å, β = 109.56 °
Y ×4 at 0.8580 0.5000 0.6623
Y ×4 at 0.6633 0.0000 0.8207
Cu ×2 at 0.5000 0.5000 0.5000
Cu ×2 at 0.5000 0.5000 0.0000
O ×4 at 0.7494 0.0000 0.6204
O ×2 at 0.5000 0.0000 0.5000
O ×4 at 0.9857 0.0000 0.2116
O ×4 at 0.7815 0.5000 0.8877
Volume 169.8 Å³ per formula unit, formation energy -3.119 eV/atom

---

### Cu2Y2O5
Space group Pna2_1 (No. 33), 36 atoms in the conventional cell
Cell: a = 10.772 Å, b = 3.485 Å, c = 12.422 Å
Y ×4 at 0.4577 0.2774 0.1713
Y ×4 at 0.2922 0.2762 0.5006
Cu ×4 at 0.2389 0.8419 0.2848
Cu ×4 at 0.0108 0.6616 0.3874
O ×4 at 0.0753 0.2703 0.0257
O ×4 at 0.0728 0.7233 0.2379
O ×4 at 0.3752 0.1682 0.3360
O ×4 at 0.1769 0.7805 0.4345
O ×4 at 0.1748 0.2753 0.6466
Volume 116.6 Å³ per formula unit, formation energy -2.567 eV/atom

---

### ZnCu2O4
Space group Pbcm (No. 57), 28 atoms in the conventional cell
Cell: a = 3.059 Å, b = 9.779 Å, c = 9.097 Å
Zn ×4 at 0.3509 0.6548 0.7500
Cu ×8 at 0.8372 0.8854 0.5691
O ×8 at 0.1389 0.0422 0.8842
O ×4 at 0.4844 0.7500 0.0000
O ×4 at 0.8470 0.7003 0.2500
Volume 68.0 Å³ per formula unit, formation energy -0.887 eV/atom

  8. Welcome to twitter! I think I'm the most sporadic tweeter ever... but I found you :o)

  9. have fun tweeting, I'm avoiding it, or I'll never get anything done! ;-)


Yay and thank you for leaving me a comment!! I may not be able to reply back to each one but please know that I am very happy that you stopped in and took the time to leave me a comment!